- Data indicate that some of the fires began on private land that was supposed to have been conserved, before spreading to Indigenous territories and state and national parks.
- Indigenous people say the fires “came from outside” and “destroyed everything,” including the food and medicinal plants that form an important part of their culture.
- Firefighting officials say there was ample warning about a higher-than-average number of fires this year, but budget cuts and a delay in hiring dashed any chance of efforts to prevent the burning.
- This year’s surge in the number and extent of fires comes amid a plunge in the number of fines imposed by the Brazilian government for environmental crimes, including those related to burning and deforestation.
In September, 164 fires were recorded across Indigenous territories in the Brazilian Pantanal, the world’s biggest wetland. In August, there were more than 200. Nearly half of the certified Indigenous areas in the region have already been subject to fires that cut off villages, destroyed homes and farms, and sent community members to hospital for respiratory problems.
These are the findings of a study carried out by Agência Pública, an investigative journalism outlet, based on satellite date from INPE, the Brazilian National Institute for Space Research. The study analyzed all fire outbreaks reported in the Pantanal this year and showed that the number began increasing at the end of July but really took off in August and September: 72% of all the fires so far this year occurred in these two months.
The satellite data also revealed that in some of the areas hardest hit by the fires, the burning first appeared — and multiplied — on private properties before spreading to the Indigenous territories. Some fires began inside legal reservation areas and native forest on private properties that are supposed to be protected by law and conserved.
Fires in Indigenous territories and protected parks
In all, Agência Pública found fire outbreaks inside five of the 11 Indigenous territories in the municipalities that make up the Pantanal. The reserve with the highest number of outbreaks is also the largest, the Kadiwéu Indigenous Territory, home to the Terena and Kadiwéu peoples in Mato Grosso do Sul state. There have been 176 fire outbreaks there since May this year, most of them in August.
Throughout the rest of the Pantanal, there have been reports of fires in three state parks, one national park, one environmentally protected area, two private reserves, and one ecological station.
All of the municipalities in the Pantanal reported fire outbreaks between July and September. Those with the highest numbers were Poconé and Barão de Melgaço in Mato Grosso state; Encontro das Águas State Park straddles these two municipalities.
‘The fire came suddenly’
“The fire began outside the Indigenous territory. When it came, it came very fast, and crossed into our land from one minute to the next,” said Indigenous educator Estêvão Bororo, also known as Estevinho.
Agência Pública sought him out after seeing on satellite images that the Tereza Cristina Indigenous Territory, home to the Bororo people, was covered in fire outbreaks. There have been 86 of them reported in the territory, which lies in the transition zone between the Cerrado grasslands — South America’s second-largest biome — and the Pantanal in the municipality of Santo Antônio do Leverger, in Mato Grosso state. All but five of those outbreaks were reported in the first two weeks of September alone.
“The land is cut through by the São Lourenço River: the left bank of the river caught fire, cut off two villages, and burned a bridge. Then it advanced toward the Córrego Grande village, which was the hardest hit,” Estevinho said. “It came very fast and even surrounded the homes. Even though the houses themselves didn’t catch fire, our leader had to be taken to Rondonópolis because he inhaled a lot of smoke. We have elderly people, pregnant women, new mothers and children here.”

Next comes calculated results. The page continues afterwards.
~~~
Relaxed crystal structure (calculated, from a machine-learned potential, ±3 kJ/mol per atom)

### Pb2GaNbO6
Space group Fm-3m (No. 225), 40 atoms in the conventional cell
Cell: a = 7.895 Å
Nb ×4 at 0.5000 0.5000 0.0000
Ga ×4 at 0.0000 0.0000 0.5000
Pb ×8 at 0.7500 0.7500 0.2500
O ×24 at 0.7502 0.0000 0.5000
Volume 123.0 Å³ per formula unit, formation energy -1950 kJ/mol
Same arrangement of atoms: K2LiCeF6, Ba2ZnUO6, Cs2AgTaCl6, Rb2AgPrBr6

* * *

Relaxed crystal structures (±0.05 eV/atom)

Mn2IrRh
Space group Fm-3m (No. 225), 16 atoms in the conventional cell
Cell: a = 6.045 Å
Mn ×8 at 0.7500 0.2500 0.7500; neighbours 4 Ir at 2.62 Å, 4 Rh at 2.62 Å, 6 Mn at 3.02 Å
Ir ×4 at 0.0000 0.0000 0.5000; neighbours 8 Mn at 2.62 Å, 6 Rh at 3.02 Å
Rh ×4 at 0.0000 0.0000 0.0000; neighbours 8 Mn at 2.62 Å, 6 Ir at 3.02 Å
Volume 55.2 Å³ per formula unit, formation energy -0.311 eV/atom
Same arrangement of atoms: YScPt2, Sc2CoNi, TiPd2Zn, TiNbTc2

Li2Rh3B2
Space group Pbam (No. 55), 14 atoms in the conventional cell
Cell: a = 5.739 Å, b = 9.395 Å, c = 2.822 Å
Li ×4 at 0.8395 0.0733 0.0000; neighbours 3 Li at 2.30–2.82 Å, 2 B at 2.48 Å, 8 Rh at 2.50–3.10 Å
B ×4 at 0.5652 0.8309 0.0000; neighbours 6 Rh at 2.16–2.19 Å, 2 Li at 2.48 Å
Rh ×4 at 0.8363 0.7795 0.5000; neighbours 4 B at 2.16–2.19 Å, 6 Li at 2.60–3.10 Å, 6 Rh at 2.79–2.92 Å
Rh ×2 at 0.0000 0.5000 0.5000; neighbours 4 B at 2.16 Å, 4 Li at 2.50 Å, 6 Rh at 2.79–2.83 Å
Volume 76.1 Å³ per formula unit, formation energy -0.444 eV/atom

Ca2SnWO6
Space group Pc (No. 7), 20 atoms in the conventional cell
Cell: a = 5.538 Å, b = 6.110 Å, c = 9.814 Å, β = 122.84 °
Ca ×2 at 0.8018 0.7302 0.7903; neighbours 6 O at 2.25–2.52 Å
Ca ×2 at 0.2934 0.2054 0.7884; neighbours 6 O at 2.32–2.61 Å
Sn ×2 at 0.5493 0.7216 0.0473; neighbours 3 O at 2.06–2.15 Å
W ×2 at 0.0062 0.7129 0.5010; neighbours 6 O at 1.82–2.15 Å
O ×2 at 0.9253 0.4046 0.5611; neighbours 1 W at 2.09 Å, 1 Sn at 2.15 Å, 2 Ca at 2.38–2.50 Å
O ×2 at 0.0074 0.0646 0.8752; neighbours 1 W at 1.84 Å, 2 Ca at 2.27–2.33 Å
O ×2 at 0.2226 0.5276 0.4372; neighbours 1 W at 1.98 Å, 1 Sn at 2.15 Å, 2 Ca at 2.36–2.52 Å
O ×2 at 0.7372 0.1902 0.0388; neighbours 1 W at 1.82 Å, 2 Ca at 2.34 Å
O ×2 at 0.6427 0.3861 0.7702; neighbours 1 Sn at 2.06 Å, 1 W at 2.15 Å, 2 Ca at 2.25–2.32 Å
O ×2 at 0.3144 0.8137 0.6903; neighbours 1 W at 1.82 Å, 2 Ca at 2.37–2.61 Å
Volume 139.5 Å³ per formula unit, formation energy -2.581 eV/atom

-----

# Crystal structure (computed, from a machine-learned potential, ±5 kJ/mol per atom)

PtBi
Space group P6_3/mmc (No. 194), 4 atoms in the conventional cell
Cell: a = 3.671 Å, c = 7.557 Å
Bi ×2 at 0.0000 0.0000 0.0000
Pt ×2 at 0.3333 0.6667 0.2500
Volume 44.1 Å³ per formula unit, formation energy 29 kJ/mol
~~~
The page goes on here.

The situation is also critical in Baía dos Guató, the land of the Guató people, in the municipality of Barão de Melgaço, next to Santo Antônio do Leverger. INPE satellite data recorded 57 fire outbreaks in the region in September and 85 in August. Nearly the entire swath of land was consumed by the fires.
“The fires destroyed our farms; they burned our homes,” said community member Alessandra Guató. “They destroyed a very large part of our territory, many trees, animals and birds, harming our fauna and flora and threatening our food safety.

Unrelated to the page above, a data listing:
# Relaxed crystal structure (calculated, ±0.03 eV/atom)

KBr3
Space group Cm (No. 8), 16 atoms in the conventional cell
Cell: a = 8.004 Å, b = 8.058 Å, c = 8.243 Å, β = 90.11 °
K ×2; neighbours 7 Br at 3.25–3.49 Å
K ×2; neighbours 7 Br at 3.25–3.49 Å
Br ×2; neighbours 4 Br at 2.82–2.86 Å, 1 K at 3.49 Å
Br ×4; neighbours 2 Br at 2.82–2.86 Å, 3 K at 3.25–3.29 Å
Br ×2; neighbours 4 Br at 2.82–2.86 Å, 1 K at 3.49 Å
Br ×4; neighbours 2 Br at 2.82–2.86 Å, 3 K at 3.25–3.28 Å
Volume 132.9 Å³ per formula unit, formation energy -0.828 eV/atom


# Relaxed crystal structures

### InPb4Te5
Space group R-3m (No. 166), 30 atoms in the conventional cell
Cell: a = 4.472 Å, c = 55.805 Å
In ×3 at 0.3333 0.6667 0.6667
Te ×6 at 0.6667 0.3333 0.6360
Te ×3 at 0.0000 0.0000 0.5000
Te ×6 at 0.3333 0.6667 0.5679
Pb ×6 at 0.0000 0.0000 0.3984
Pb ×6 at 0.3333 0.6667 0.4661
Volume 322.2 Å³ per formula unit, formation energy -0.335 eV/atom
Same arrangement of atoms: Mn4VSe5, ZnNi4O5, Pb4SnSe5, YbSm4S5

---

### ZnMnSe2
Space group R3m (No. 160), 12 atoms in the conventional cell
Cell: a = 4.067 Å, c = 20.127 Å
Mn ×3 at 0.6667 0.3333 0.3342
Zn ×3 at 0.0000 0.0000 0.4999
Se ×3 at 0.6667 0.3333 0.4608
Se ×3 at 0.0000 0.0000 0.6218
Volume 96.1 Å³ per formula unit, formation energy -0.926 eV/atom
Same arrangement of atoms: InGaP2, CoMnN2, Ga2BiAs, MnCdTe2

---

### K4MnTi3P6O24
Space group P2_1 (No. 4), 76 atoms in the conventional cell
Cell: a = 9.850 Å, b = 9.838 Å, c = 9.867 Å, β = 90.18 °
K ×2 at 0.6929 0.0637 0.9384
K ×2 at 0.5526 0.7987 0.2873
K ×2 at 0.1780 0.9340 0.5646
K ×2 at 0.0398 0.2042 0.1978
Ti ×2 at 0.6678 0.4154 0.0883
Ti ×2 at 0.6075 0.6404 0.6435
Ti ×2 at 0.1588 0.5892 0.4119
Mn ×2 at 0.1057 0.3533 0.8558
P ×2 at 0.7109 0.1359 0.2790
P ×2 at 0.6122 0.7190 0.9564
P ×2 at 0.5277 0.9610 0.6295
P ×2 at 0.2108 0.8770 0.2279
P ×2 at 0.1274 0.2695 0.5367
P ×2 at 0.0201 0.0400 0.8720
O ×2 at 0.7475 0.3550 0.9204
O ×2 at 0.7055 0.7940 0.0498
O ×2 at 0.7343 0.2771 0.2159
O ×2 at 0.6815 0.4678 0.7000
O ×2 at 0.6665 0.7242 0.8091
O ×2 at 0.6748 0.0036 0.6540
O ×2 at 0.5916 0.5688 0.9954
O ×2 at 0.5603 0.0932 0.2704
O ×2 at 0.5490 0.4810 0.2375
O ×2 at 0.5433 0.5528 0.4752
O ×2 at 0.5230 0.8135 0.5792
O ×2 at 0.5288 0.2848 0.0368
O ×2 at 0.2537 0.6506 0.5699
O ×2 at 0.2240 0.1967 0.4357
O ×2 at 0.2231 0.7380 0.2993
O ×2 at 0.2038 0.5353 0.7957
O ×2 at 0.1807 0.2511 0.6776
O ×2 at 0.1748 0.0073 0.8600
O ×2 at 0.1124 0.4201 0.4983
O ×2 at 0.0727 0.9385 0.2424
O ×2 at 0.0355 0.5286 0.2761
O ×2 at 0.0530 0.4332 0.0479
O ×2 at 0.0008 0.1806 0.9274
O ×2 at 0.0124 0.7028 0.4883
Volume 478.1 Å³ per formula unit, formation energy -2.781 eV/atom

* * *

# Crystal structures (computed, ±0.03 eV/atom)

### Eu3NbO7
Space group Cmcm (No. 63), 44 atoms in the conventional cell
Cell: a = 10.687 Å, b = 7.316 Å, c = 7.545 Å
Eu ×8 at 0.7282 0.7072 0.7500; neighbours 7 O at 2.23–2.62 Å
Eu ×4 at 0.5000 0.0000 0.0000; neighbours 8 O at 2.36–2.66 Å
Nb ×4 at 0.5000 0.5000 0.0000; neighbours 6 O at 1.97 Å
O ×8 at 0.8689 0.4770 0.7500; neighbours 4 Eu at 2.23–2.36 Å
O ×16 at 0.6280 0.6909 0.4646; neighbours 1 Nb at 1.97 Å, 3 Eu at 2.35–2.66 Å
O ×4 at 0.5000 0.4239 0.2500; neighbours 2 Nb at 1.97 Å, 2 Eu at 2.62 Å
Volume 147.5 Å³ per formula unit, formation energy -3.362 eV/atom

---

### PrEu2NbO6
Space group Pn-3 (No. 201), 40 atoms in the conventional cell, origin choice 2
Cell: a = 8.389 Å
Pr ×4 at 0.0000 0.0000 0.0000; neighbours 6 O at 2.32 Å
(end of the data)

“We are very concerned with our forests because it is there that we gather our sustenance and our traditional medicines. The fires have placed all this at risk,” Alessandra added. “We are not finding the herbs we use to treat illnesses and also the acuri palm, which we use to make the roofs on our traditional homes and some utensils, and to make our traditional chicha drink. Everything is disappearing.”
The Guató territory lies near Encontro das Águas State Park, one of the world’s largest refuges for jaguars, which also burned: there were 456 outbreaks in the park in August and September alone. According to a report from G1, 85% of the park’s area was destroyed by the fires.
The case of the Guató territory is an example of how outbreaks can start on private properties and then spread to Indigenous territories and conservation areas. At the beginning of August, there were almost no fires north of the Guató land. But soon fires began to be reported in the legal reserves and native forests lying on private properties north of the Indigenous Guató territory. The fires appeared in the territory later. By the end of August, there were fires across almost the entire Indigenous territory, with 36 reported in a single day.

Delays and budget cuts for firefighters
Agência Pública spoke with an agent at PrevFogo, the National Forest Fire Prevention and Combat System, who asked not to be identified because of fear of retaliation. According to the official, meteorologists had warned that fires were intensifying in 2020 due to higher-than-average temperatures and little rainfall.
The official said strategic planning at the fire agency called for early contracting of firefighters to work on prevention efforts. However, the hiring process, which usually begins in mid-April, only began on June 23.
The agent said this delay in hiring prevented the agency from being able to prevent the fires. “We believe this greatly harmed our work. Our plan was to work on prevention in June so we would have a season with less damage than we are seeing now,” the agent said.

Even as they’re affected by the fires spreading across the Pantanal, the Indigenous people are part of the force trying to stop the burning of their territories. According to the most recent information from IBAMA, Brazil’s environmental watchdog, four of the five firefighting brigades in Mato Grosso do Sul state are Indigenous.
Eliane Bakairi, from the Federation of Indigenous Peoples of Mato Grosso (FEPOIMT), said there aren’t enough brigades, especially in the most affected territories like Baía dos Guató and the Perigara Indigenous Territory in Barão de Melgaço. She also said that budget cuts at PrevFogo are affecting their work.
The Indigenous brigades are part of PrevFogo’s Federal Brigades Program, which is part of IBAMA and is tasked with controlling, preventing and combating forest fires. However, according to a report by Deutsche Welle, between 2019 and 2020, the federal government slashed funding for PrevFogo by 58%, or 13.79 million reais ($2.45 million), impacting the hiring of firefighters to prevent and control forest fires.

<<<
## Relaxed crystal structures (calculated, from a machine-learned potential, ±0.7 kcal/mol per atom)

### LiCr4In4O12
Space group P1 (No. 1), 21 atoms in the conventional cell
Cell: a = 5.200 Å, b = 5.370 Å, c = 7.860 Å, α = 88.77 °, β = 87.38 °, γ = 89.45 °
Li ×1 at 0.6485 0.3895 0.9454; neighbours 4 O at 1.80–1.90 Å
Cr ×1 at 0.0445 0.4834 0.0197; neighbours 6 O at 1.97–2.54 Å
Cr ×1 at 0.9822 0.5102 0.5053; neighbours 6 O at 1.96–2.07 Å
Cr ×1 at 0.5077 0.9695 0.9987; neighbours 6 O at 1.93–2.11 Å
Cr ×1 at 0.4945 0.0158 0.5005; neighbours 6 O at 1.94–2.12 Å
In ×1 at 0.9839 0.9524 0.2556; neighbours 8 O at 2.09–2.95 Å
In ×1 at 0.5056 0.4570 0.2822; neighbours 6 O at 2.09–2.42 Å
In ×1 at 0.4500 0.5800 0.7152; neighbours 7 O at 2.10–2.51 Å
In ×1 at 0.0172 0.0583 0.7723; neighbours 7 O at 2.15–2.63 Å
O ×1 at 0.8414 0.4270 0.7361; neighbours 1 Li at 1.90 Å, 2 Cr at 1.97–2.54 Å, 2 In at 2.19 Å
O ×1 at 0.7941 0.2185 0.4147; neighbours 2 Cr at 1.99–2.01 Å, 2 In at 2.12–2.24 Å
O ×1 at 0.8386 0.1487 0.0446; neighbours 1 Li at 1.81 Å, 2 Cr at 2.03–2.10 Å, 2 In at 2.11–2.35 Å
O ×1 at 0.6830 0.7142 0.4417; neighbours 2 Cr at 1.94–1.97 Å, 3 In at 2.13–2.51 Å
O ×1 at 0.6879 0.6616 0.0789; neighbours 1 Li at 1.84 Å, 2 Cr at 2.00–2.12 Å, 2 In at 2.11–2.66 Å
O ×1 at 0.6281 0.9360 0.7466; neighbours 2 Cr at 2.06–2.12 Å, 2 In at 2.15 Å
O ×1 at 0.3796 0.0704 0.2469; neighbours 2 Cr at 2.11 Å, 2 In at 2.16–2.21 Å
O ×1 at 0.3289 0.2823 0.9092; neighbours 1 Li at 1.80 Å, 2 Cr at 2.00–2.04 Å, 2 In at 2.26–2.34 Å
O ×1 at 0.2999 0.3211 0.5502; neighbours 2 Cr at 1.96–1.97 Å, 3 In at 2.10–2.63 Å
O ×1 at 0.2164 0.7860 0.9270; neighbours 2 Cr at 1.93–1.97 Å, 3 In at 2.17–2.95 Å
O ×1 at 0.1789 0.8228 0.5753; neighbours 2 Cr at 2.01–2.07 Å, 3 In at 2.16–2.82 Å
O ×1 at 0.1268 0.5882 0.2757; neighbours 2 Cr at 1.96–2.16 Å, 2 In at 2.09 Å
Volume 219.2 Å³ per formula unit, formation energy -950 kcal/mol

### LiCr4In4O12
Space group P1 (No. 1), 21 atoms in the conventional cell
Cell: a = 5.114 Å, b = 5.431 Å, c = 7.873 Å, α = 90.19 °, β = 91.22 °, γ = 91.04 °
Li ×1 at 0.3650 0.7765 0.6520; neighbours 4 O at 1.78–1.93 Å
Cr ×1 at 0.9998 0.4936 0.0019; neighbours 6 O at 1.95–2.15 Å
Cr ×1 at 0.9980 0.5100 0.4979; neighbours 6 O at 1.95–2.12 Å
Cr ×1 at 0.4931 0.9867 0.0030; neighbours 6 O at 1.95–2.04 Å
Cr ×1 at 0.5256 0.0330 0.4653; neighbours 5 O at 1.96–2.13 Å
In ×1 at 0.0363 0.0604 0.2458; neighbours 7 O at 2.09–2.85 Å
In ×1 at 0.4754 0.5613 0.2493; neighbours 8 O at 2.12–2.94 Å
In ×1 at 0.5335 0.3982 0.7536; neighbours 8 O at 2.13–2.93 Å
In ×1 at 0.9406 0.9375 0.7549; neighbours 7 O at 2.12–2.97 Å
O ×1 at 0.1417 0.5583 0.7500; neighbours 1 Li at 1.82 Å, 2 Cr at 2.12–2.15 Å, 2 In at 2.20–2.32 Å
O ×1 at 0.1972 0.8152 0.4317; neighbours 1 Li at 1.93 Å, 2 Cr at 2.01–2.05 Å, 3 In at 2.14–2.97 Å
O ×1 at 0.2005 0.7818 0.0796; neighbours 2 Cr at 1.95 Å, 2 In at 2.19–2.28 Å
O ×1 at 0.3054 0.3267 0.4323; neighbours 2 Cr at 1.95–1.98 Å, 3 In at 2.12–2.79 Å
O ×1 at 0.2975 0.2850 0.0802; neighbours 2 Cr at 2.00–2.02 Å, 3 In at 2.18–2.93 Å
O ×1 at 0.3385 0.0506 0.7751; neighbours 1 Li at 1.78 Å, 1 Cr at 1.98 Å, 2 In at 2.12 Å
O ×1 at 0.6531 0.9209 0.2243; neighbours 2 Cr at 1.95–2.11 Å, 2 In at 2.09–2.15 Å
O ×1 at 0.6946 0.6902 0.9189; neighbours 2 Cr at 2.01–2.04 Å, 3 In at 2.19–2.94 Å
O ×1 at 0.6967 0.7126 0.5715; neighbours 1 Li at 1.86 Å, 2 Cr at 2.00–2.13 Å, 3 In at 2.23–2.87 Å
O ×1 at 0.7935 0.1961 0.9315; neighbours 2 Cr at 1.98 Å, 3 In at 2.13–2.85 Å
>>>

Fewer fines for environmental crimes
Under the administration of President Jair Bolsonaro, IBAMA has been imposing fewer fines throughout Brazil for environmental violations, and the Pantanal is no exception. According to data collected by Agência Pública, there was a 71% drop in the number of flora-related fines in the Pantanal in 2019, the first year of Bolsonaro’s presidency, compared to the previous year. Fines in this category are imposed for infractions including deforestation and illegal burning.
The numbers continued to drop in 2020. By the end of August, 21 fines had been recorded in the municipalities inside the Pantanal. It was the lowest number for the period going back a decade. In 2019, there was more than double that figure, 54 fines, issued within this region between January and August.
The number of fines imposed in 2019 fell in 10 of the 16 municipalities that make up the Pantanal, compared to 2018. Among them is Corumbá, the city with the largest number of fire outbreaks reported this season and where an investigation into possible criminal activity related to the setting of the fires is underway.
“People ended up feeling at liberty to commit environmental crimes. This attitude is being reinforced by the president himself,” an IBAMA firefighter told our reporters, speaking on condition of anonymity. The firefighter said the agency has been having difficulties embargoing properties and destroying the machinery used for environmental crimes, which has made control difficult.
In August, Agência Pública revealed a similar situation in the Amazon, where the number of fines imposed has fallen in regions with more deforestation.
Our reporters sought comment from IBAMA and Funai, the federal agency for Indigenous affairs, but did not receive a response.
This article was first published in Portuguese by Agência Pública.